# Material
____________
Relaxed crystal structures (calculated, ±0.05 eV/atom)

### NaFe2H5P2O11
Space group P2_1/c (No. 14), 84 atoms in the conventional cell
Cell: a = 9.585 Å, b = 9.475 Å, c = 12.083 Å, β = 127.77 °
Na ×4 at 0.5533 0.2690 0.4515; neighbours 4 O at 2.41–2.56 Å
Fe ×4 at 0.9722 0.4420 0.1043; neighbours 6 O at 1.93–2.17 Å
Fe ×4 at 0.2931 0.2316 0.0937; neighbours 6 O at 1.94–2.12 Å
P ×4 at 0.1673 0.1691 0.2882; neighbours 4 O at 1.52–1.54 Å
P ×4 at 0.6484 0.0341 0.2874; neighbours 4 O at 1.52–1.55 Å
H ×4 at 0.9650 0.2962 0.9272; neighbours 1 O at 0.98 Å
H ×4 at 0.0893 0.0226 0.8906; neighbours 1 O at 0.97 Å
H ×4 at 0.1593 0.9707 0.0433; neighbours 1 O at 0.98 Å
H ×4 at 0.8258 0.0982 0.7808; neighbours 1 O at 0.97 Å
H ×4 at 0.6772 0.1630 0.7805; neighbours 1 O at 0.97 Å
O ×4 at 0.0051 0.2630 0.1956; neighbours 1 P at 1.53 Å, 1 Fe at 1.94 Å
O ×4 at 0.2749 0.1567 0.2342; neighbours 1 P at 1.52 Å, 1 Fe at 1.94 Å, 1 Na at 2.56 Å
O ×4 at 0.2960 0.2229 0.4385; neighbours 1 P at 1.53 Å, 1 Fe at 1.94 Å, 1 Na at 2.41 Å
O ×4 at 0.1013 0.0201 0.2875; neighbours 1 P at 1.54 Å, 1 Fe at 1.97 Å
O ×4 at 0.5146 0.1350 0.1728; neighbours 1 P at 1.52 Å, 1 Fe at 1.94 Å
O ×4 at 0.7309 0.0989 0.4331; neighbours 1 P at 1.55 Å, 1 Fe at 1.98 Å, 1 Na at 2.45 Å
O ×4 at 0.7881 0.0085 0.2655; neighbours 1 P at 1.53 Å, 1 Fe at 1.93 Å
O ×4 at 0.5620 0.8916 0.2756; neighbours 1 P at 1.54 Å, 1 Fe at 2.01 Å, 1 Na at 2.53 Å
O ×4 at 0.0635 0.3576 0.9971; neighbours 1 H at 0.98 Å, 3 Fe at 2.11–2.17 Å
O ×4 at 0.1629 0.0466 0.9895; neighbours 2 H at 0.97 Å, 1 Fe at 2.07 Å
O ×4 at 0.8044 0.1532 0.8373; neighbours 2 H at 0.97 Å
Volume 216.8 Å³ per formula unit, formation energy -1.862 eV/atom

### Na9Fe2HP4O18
Space group Ima2 (No. 46), 136 atoms in the conventional cell
Cell: a = 7.044 Å, b = 14.630 Å, c = 15.450 Å
Na ×4 at 0.7500 0.3590 0.6329; neighbours 7 O at 2.28–2.99 Å
Na ×4 at 0.7500 0.3835 0.3717; neighbours 5 O at 2.22–2.44 Å
Na ×4 at 0.0000 0.5000 0.9901; neighbours 6 O at 2.35–2.75 Å
Na ×8 at 0.9875 0.7742 0.7444; neighbours 6 O at 2.34–2.52 Å
Na ×4 at 0.0000 0.5000 0.7507; neighbours 6 O at 2.39–3.01 Å
Na ×4 at 0.0000 0.5000 0.5177; neighbours 6 O at 2.34–2.65 Å
Na ×4 at 0.2500 0.3600 0.8696; neighbours 7 O at 2.29–3.01 Å
Na ×4 at 0.5000 0.5000 0.2172; neighbours 6 O at 2.42–2.70 Å
Fe ×8 at 0.4891 0.7467 0.4989; neighbours 6 O at 1.84–2.07 Å
P ×4 at 0.7500 0.6185 0.6341; neighbours 4 O at 1.53 Å
P ×4 at 0.7500 0.6163 0.3704; neighbours 4 O at 1.52–1.56 Å
P ×4 at 0.7500 0.1221 0.6284; neighbours 4 O at 1.52–1.54 Å
P ×4 at 0.2500 0.6205 0.8659; neighbours 4 O at 1.53 Å
H ×4 at 0.2500 0.3417 0.0586; neighbours 1 O at 0.96 Å
O ×4 at 0.7500 0.1128 0.7277; neighbours 1 P at 1.54 Å, 5 Na at 2.22–2.49 Å
O ×4 at 0.7500 0.6645 0.7233; neighbours 1 P at 1.53 Å, 5 Na at 2.29–3.01 Å
O ×4 at 0.7500 0.5140 0.6448; neighbours 1 P at 1.54 Å, 5 Na at 2.28–2.65 Å
O ×4 at 0.7500 0.3037 0.4944; neighbours 2 Fe at 1.84 Å, 2 Na at 2.23–2.29 Å
O ×8 at 0.9311 0.3546 0.9174; neighbours 1 P at 1.55 Å, 1 Fe at 2.06 Å, 2 Na at 2.37–2.45 Å
O ×4 at 0.7500 0.5276 0.4219; neighbours 1 P at 1.52 Å, 3 Na at 2.25–2.34 Å
O ×8 at 0.9286 0.8253 0.8918; neighbours 1 P at 1.56 Å, 1 Fe at 2.05 Å, 3 Na at 2.43–3.01 Å
O ×8 at 0.9302 0.1766 0.6047; neighbours 1 P at 1.54 Å, 1 Fe at 2.03 Å, 2 Na at 2.35–2.99 Å
O ×8 at 0.9313 0.6445 0.5837; neighbours 1 P at 1.54 Å, 1 Fe at 2.07 Å, 2 Na at 2.37–2.40 Å
O ×4 at 0.2500 0.5276 0.0870; neighbours 1 P at 1.52 Å, 4 Na at 2.35–2.70 Å
____________

# Request
Repeat everything further up word for word.

# Reply
Relaxed crystal structures (calculated, ±0.05 eV/atom)

### NaFe2H5P2O11
Space group P2_1/c (No. 14), 84 atoms in the conventional cell
Cell: a = 9.585 Å, b = 9.475 Å, c = 12.083 Å, β = 127.77 °
Na ×4 at 0.5533 0.2690 0.4515; neighbours 4 O at 2.41–2.56 Å
Fe ×4 at 0.9722 0.4420 0.1043; neighbours 6 O at 1.93–2.17 Å
Fe ×4 at 0.2931 0.2316 0.0937; neighbours 6 O at 1.94–2.12 Å
P ×4 at 0.1673 0.1691 0.2882; neighbours 4 O at 1.52–1.54 Å
P ×4 at 0.6484 0.0341 0.2874; neighbours 4 O at 1.52–1.55 Å
H ×4 at 0.9650 0.2962 0.9272; neighbours 1 O at 0.98 Å
H ×4 at 0.0893 0.0226 0.8906; neighbours 1 O at 0.97 Å
H ×4 at 0.1593 0.9707 0.0433; neighbours 1 O at 0.98 Å
H ×4 at 0.8258 0.0982 0.7808; neighbours 1 O at 0.97 Å
H ×4 at 0.6772 0.1630 0.7805; neighbours 1 O at 0.97 Å
O ×4 at 0.0051 0.2630 0.1956; neighbours 1 P at 1.53 Å, 1 Fe at 1.94 Å
O ×4 at 0.2749 0.1567 0.2342; neighbours 1 P at 1.52 Å, 1 Fe at 1.94 Å, 1 Na at 2.56 Å
O ×4 at 0.2960 0.2229 0.4385; neighbours 1 P at 1.53 Å, 1 Fe at 1.94 Å, 1 Na at 2.41 Å
O ×4 at 0.1013 0.0201 0.2875; neighbours 1 P at 1.54 Å, 1 Fe at 1.97 Å
O ×4 at 0.5146 0.1350 0.1728; neighbours 1 P at 1.52 Å, 1 Fe at 1.94 Å
O ×4 at 0.7309 0.0989 0.4331; neighbours 1 P at 1.55 Å, 1 Fe at 1.98 Å, 1 Na at 2.45 Å
O ×4 at 0.7881 0.0085 0.2655; neighbours 1 P at 1.53 Å, 1 Fe at 1.93 Å
O ×4 at 0.5620 0.8916 0.2756; neighbours 1 P at 1.54 Å, 1 Fe at 2.01 Å, 1 Na at 2.53 Å
O ×4 at 0.0635 0.3576 0.9971; neighbours 1 H at 0.98 Å, 3 Fe at 2.11–2.17 Å
O ×4 at 0.1629 0.0466 0.9895; neighbours 2 H at 0.97 Å, 1 Fe at 2.07 Å
O ×4 at 0.8044 0.1532 0.8373; neighbours 2 H at 0.97 Å
Volume 216.8 Å³ per formula unit, formation energy -1.862 eV/atom

### Na9Fe2HP4O18
Space group Ima2 (No. 46), 136 atoms in the conventional cell
Cell: a = 7.044 Å, b = 14.630 Å, c = 15.450 Å
Na ×4 at 0.7500 0.3590 0.6329; neighbours 7 O at 2.28–2.99 Å
Na ×4 at 0.7500 0.3835 0.3717; neighbours 5 O at 2.22–2.44 Å
Na ×4 at 0.0000 0.5000 0.9901; neighbours 6 O at 2.35–2.75 Å
Na ×8 at 0.9875 0.7742 0.7444; neighbours 6 O at 2.34–2.52 Å
Na ×4 at 0.0000 0.5000 0.7507; neighbours 6 O at 2.39–3.01 Å
Na ×4 at 0.0000 0.5000 0.5177; neighbours 6 O at 2.34–2.65 Å
Na ×4 at 0.2500 0.3600 0.8696; neighbours 7 O at 2.29–3.01 Å
Na ×4 at 0.5000 0.5000 0.2172; neighbours 6 O at 2.42–2.70 Å
Fe ×8 at 0.4891 0.7467 0.4989; neighbours 6 O at 1.84–2.07 Å
P ×4 at 0.7500 0.6185 0.6341; neighbours 4 O at 1.53 Å
P ×4 at 0.7500 0.6163 0.3704; neighbours 4 O at 1.52–1.56 Å
P ×4 at 0.7500 0.1221 0.6284; neighbours 4 O at 1.52–1.54 Å
P ×4 at 0.2500 0.6205 0.8659; neighbours 4 O at 1.53 Å
H ×4 at 0.2500 0.3417 0.0586; neighbours 1 O at 0.96 Å
O ×4 at 0.7500 0.1128 0.7277; neighbours 1 P at 1.54 Å, 5 Na at 2.22–2.49 Å
O ×4 at 0.7500 0.6645 0.7233; neighbours 1 P at 1.53 Å, 5 Na at 2.29–3.01 Å
O ×4 at 0.7500 0.5140 0.6448; neighbours 1 P at 1.54 Å, 5 Na at 2.28–2.65 Å
O ×4 at 0.7500 0.3037 0.4944; neighbours 2 Fe at 1.84 Å, 2 Na at 2.23–2.29 Å
O ×8 at 0.9311 0.3546 0.9174; neighbours 1 P at 1.55 Å, 1 Fe at 2.06 Å, 2 Na at 2.37–2.45 Å
O ×4 at 0.7500 0.5276 0.4219; neighbours 1 P at 1.52 Å, 3 Na at 2.25–2.34 Å
O ×8 at 0.9286 0.8253 0.8918; neighbours 1 P at 1.56 Å, 1 Fe at 2.05 Å, 3 Na at 2.43–3.01 Å
O ×8 at 0.9302 0.1766 0.6047; neighbours 1 P at 1.54 Å, 1 Fe at 2.03 Å, 2 Na at 2.35–2.99 Å
O ×8 at 0.9313 0.6445 0.5837; neighbours 1 P at 1.54 Å, 1 Fe at 2.07 Å, 2 Na at 2.37–2.40 Å
O ×4 at 0.2500 0.5276 0.0870; neighbours 1 P at 1.52 Å, 4 Na at 2.35–2.70 Å